Sione Crawford

Harm Reduction and the enthusiasm and involvement of the affected communities, including people who inject drugs, saved Australia from the worst of the HIV epidemic. The provision of sterile needles and syringes, condoms, peer education and community mobilisation formed the bedrock of harm reduction, saved many, many lives and saved successive governments millions of dollars. And yet today harm reduction principles are being eroded and harm reduction in and of itself is disappearing. A pillar of the Australian policy of Harm Minimisation, when publicly discussed by governments harm reduction appears inferior to supply reduction and demand reduction strategies. 

The least successful strategy, the heavy hand of law enforcement that sees people arrested and sentenced to prison is also the most expensive and yet that is the strategy Prime Ministers feel comfortable holding press conferences about. This must change. Harm reduction brings out the best in human beings. It is about pragmatism, acceptance and community action. It takes people as they are, is accepting of people’s lives and gives communities the means to protect themselves. And for this reason harm reduction is effective and humane and something to be celebrated. 

The formation of Harm Reduction Australia is a brave and necessary step taken by a range of people, some of whom were part of the original courageous and crucial campaign to implement harm reduction measures in response to HIV in the 1980s in Australia. HRA is needed because 230,000 are living with hepatitis C; there are elevated rates of HIV amongst Aboriginal people who inject drugs,  access to needles and syringes are still restricted in many states and people are still being unnecessarily incarcerated. Congratulations on your formation and here’s to many years of working together.

Sione Crawford is the CEO of Harm Reduction Victoria (HRVic). He has worked in the NSW and ACT drug user organisations for over 12 years in a number of roles including peer education, community development, policy and advocacy and organisational and programmatic management.

(a data listing from elsewhere)
Relaxed crystal structures (computed, from a machine-learned potential, ±0.04 eV/atom)

### Rb4U5O17
Space group Pbcn (No. 60), 104 atoms in the conventional cell
Cell: a = 18.615 Å, b = 7.042 Å, c = 14.107 Å
Rb ×8 at 0.0537 0.7706 0.0298
Rb ×8 at 0.3091 0.2022 0.5593
U ×8 at 0.1886 0.0253 0.3194
U ×8 at 0.6032 0.0760 0.2048
U ×4 at 0.5000 0.6287 0.2500
O ×8 at 0.2104 0.2952 0.8380
O ×8 at 0.0782 0.5687 0.4220
O ×8 at 0.7899 0.9972 0.8061
O ×8 at 0.0333 0.1294 0.1284
O ×8 at 0.4209 0.6107 0.7920
O ×8 at 0.3242 0.4573 0.9486
O ×8 at 0.1307 0.5858 0.1707
O ×8 at 0.1151 0.2608 0.2968
O ×4 at 0.5000 0.0360 0.7500
Volume 462.3 Å³ per formula unit, formation energy -3.105 eV/atom

---

### Rb2U2O5
Space group P4/mmm (No. 123), 9 atoms in the conventional cell
Cell: a = 4.341 Å, c = 9.007 Å
Rb ×1 at 0.5000 0.5000 0.0000
Rb ×1 at 0.5000 0.5000 0.5000
U ×2 at 0.0000 0.0000 0.7398
O ×4 at 0.5000 0.0000 0.7726
O ×1 at 0.0000 0.0000 0.5000
Volume 169.7 Å³ per formula unit, formation energy -2.918 eV/atom

---

### Rb2U2O7
Space group P2_1/c (No. 14), 22 atoms in the conventional cell
Cell: a = 7.315 Å, b = 8.015 Å, c = 6.942 Å, β = 108.71 °
Rb ×4 at 0.0068 0.8810 0.2744
U ×4 at 0.4929 0.3780 0.7217
O ×4 at 0.2247 0.1195 0.1326
O ×4 at 0.4834 0.3611 0.3900
O ×4 at 0.7602 0.3616 0.8082
O ×2 at 0.5000 0.5000 0.0000
Volume 192.7 Å³ per formula unit, formation energy -3.073 eV/atom

---

### Rb2U2WO10
Space group P2_1/c (No. 14), 120 atoms in the conventional cell
Cell: a = 8.208 Å, b = 28.695 Å, c = 10.783 Å, β = 122.88 °
Rb ×4 at 0.9766 0.8778 0.3923
Rb ×4 at 0.9444 0.7462 0.0414
Rb ×4 at 0.9394 0.5146 0.1781
Rb ×4 at 0.0386 0.3990 0.5133
U ×4 at 0.4969 0.4327 0.4686
U ×4 at 0.5079 0.5990 0.9213
U ×4 at 0.4577 0.8137 0.1417
U ×4 at 0.5504 0.1675 0.2160
W ×4 at 0.5787 0.4679 0.8119
W ×4 at 0.3536 0.7896 0.4531
O ×4 at 0.1752 0.5453 0.0683
O ×4 at 0.1885 0.6626 0.1896
O ×4 at 0.8946 0.2902 0.1729
O ×4 at 0.5834 0.1520 0.4442
O ×4 at 0.4303 0.4447 0.8759
O ×4 at 0.1955 0.6783 0.5321
O ×4 at 0.5448 0.1805 0.6465
O ×4 at 0.2383 0.9354 0.9308
O ×4 at 0.2853 0.1998 0.7403
O ×4 at 0.5070 0.0881 0.1873
O ×4 at 0.5022 0.6438 0.4953
O ×4 at 0.5818 0.9728 0.3763
O ×4 at 0.7084 0.8228 0.8699
O ×4 at 0.7694 0.5655 0.6330
O ×4 at 0.3838 0.7663 0.6309
O ×4 at 0.2496 0.9156 0.3121
O ×4 at 0.2358 0.3877 0.9657
O ×4 at 0.4843 0.5057 0.3720
O ×4 at 0.5080 0.6097 0.7153
O ×4 at 0.4433 0.7676 0.9359
Volume 266.6 Å³ per formula unit, formation energy -2.882 eV/atom

---

### RbV4O10
Space group C2/m (No. 12), 30 atoms in the conventional cell
Cell: a = 11.585 Å, b = 3.670 Å, c = 9.632 Å, β = 101.41 °
Rb ×2 at 0.5000 0.0000 0.5000
V ×4 at 0.5884 0.5000 0.1533
V ×4 at 0.7091 0.5000 0.8451
O ×4 at 0.5649 0.5000 0.9065
O ×4 at 0.6022 0.5000 0.3225
O ×4 at 0.6623 0.5000 0.6772
O ×4 at 0.6201 0.0000 0.1264
O ×4 at 0.7416 0.0000 0.8884
Volume 200.7 Å³ per formula unit, formation energy -2.425 eV/atom

---

### Rb4V2O9
Space group P-1 (No. 2), 15 atoms in the conventional cell
Cell: a = 6.574 Å, b = 6.946 Å, c = 7.197 Å, α = 113.67 °, β = 105.54 °, γ = 94.40 °
Rb ×2 at 0.6666 0.5505 0.8209
Rb ×2 at 0.2484 0.9618 0.6824
V ×2 at 0.7965 0.0811 0.8360
O ×1 at 0.0000 0.0000 0.0000
O ×2 at 0.6423 0.2200 0.9743
O ×2 at 0.9293 0.2370 0.7589
O ×2 at 0.6396 0.8574 0.6200
O ×2 at 0.0825 0.4683 0.4967
Volume 283.6 Å³ per formula unit, formation energy -2.052 eV/atom

---

### Rb2V2O5
Space group Ima2 (No. 46), 36 atoms in the conventional cell
Cell: a = 16.916 Å, b = 6.289 Å, c = 5.874 Å

He considers his chequered past, of which he is extremely proud, to have been invaluable and crucial to his success and believes that people who inject drugs have much to offer service providers and policy makers.

What follows is numbers from a calculation that someone left in the text.
____________
# Mixtures of solids and their lowest-energy products at 0 K (computed, from a machine-learned potential)

YN + Ta: no products of lower energy found

2 AuBr3 + 3 Ca → 2 Au + 3 CaBr2
Formation energies (eV): AuBr3 -0.409; Ca 0.000; Au 0.000; CaBr2 -6.963.
ΔE = 2×(0.000) + 3×(-6.963) − 2×(-0.409) − 3×(0.000) ≈ -20.07 ± 0.2 eV

HgI2 + HoI3: no products of lower energy found

GaCl3 + FeCl2: no products of lower energy found

Yb2O3 + Pb: no products of lower energy found

PbSe2 + 2 Ca → Pb + 2 CaSe
Formation energies (eV): PbSe2 -0.97; Ca 0.00; Pb 0.00; CaSe -4.63.
ΔE = 1×(0.00) + 2×(-4.63) − 1×(-0.97) − 2×(0.00) = -8.29 ± 0.19 eV


# Median bond lengths in relaxed crystals

| bond | neighbours | average length, median (Å) | average length, middle 80% (Å) | crystals | example |
| --- | --- | --- | --- | --- | --- |
| Y–N | 4 | 2.29 | 2.27–2.32 | 10 | Ba3Y2N4 |
| Zr–N | 4 | 2.09 | 2.07–2.18 | 19 | Sr3Zr2N4 |
| Nb–N | 4 | 1.96 | 1.93–2.17 | 29 | KNbN2 |
| Mo–N | 4 | 1.87 | 1.84–1.91 | 39 | Cs3Mo2N5 |
| Tc–N | 4 | 1.83 | 1.80–2.01 | 4 | TcN |
| Ru–N | 4 | 1.90 | 1.86–1.96 | 31 | Ca7RuN6 |
| Rh–N | 4 | 1.99 | 1.92–2.04 | 8 | Li3RhN2 |
| Pd–N | 4 | 2.03 | 1.99–2.05 | 31 | K2PdH4N4O10 |
| Ag–N | 4 | 2.32 | 2.26–2.40 | 10 | AgNbN2 |
| Cd–N | 4 | 2.32 | 2.24–2.39 | 41 | Cd7SiN6 |


# Relaxed crystal structures (±5 kJ/mol per atom)

Y2Fe17N3
Space group P6_3/mmc (No. 194), 44 atoms in the conventional cell
Cell: a = 8.622 Å, c = 8.408 Å
Y ×2 at 0.6667 0.3333 0.7500; neighbours 3 N at 2.53 Å, 20 Fe at 3.01–3.26 Å
Y ×2 at 0.0000 0.0000 0.7500; neighbours 3 N at 2.45 Å, 6 Fe at 3.09 Å
Fe ×12 at 0.0534 0.6713 0.7500; neighbours 1 N at 1.88 Å, 10 Fe at 2.37–2.71 Å, 2 Y at 3.09–3.15 Å
Fe ×4 at 0.6667 0.3333 0.1081; neighbours 13 Fe at 2.39–2.71 Å, 1 Y at 3.01 Å
Fe ×12 at 0.3381 0.1690 0.5211; neighbours 1 N at 1.93 Å, 9 Fe at 2.48–2.69 Å, 1 Y at 3.12 Å
Fe ×6 at 0.0000 0.5000 0.5000; neighbours 10 Fe at 2.48–2.65 Å, 2 Y at 3.26 Å
N ×6 at 0.3276 0.1638 0.7500; neighbours 4 Fe at 1.88–1.93 Å, 2 Y at 2.45–2.53 Å
Volume 270.6 Å³ per formula unit, formation energy −464 kJ/mol
Same arrangement of atoms: Ho2Fe17N3, Dy2Fe17N3, Co17Ce2H3

B4C
Space group P1 (No. 1), 70 atoms in the conventional cell
Cell: a = 5.078 Å, b = 5.078 Å, c = 22.273 Å, α = 92.71 °, β = 95.03 °, γ = 114.10 °
B: neighbours 4 to 6 B at 1.67–1.87 Å, 0 to 2 C at 1.53–1.81 Å
C: neighbours 3 to 6 B at 1.53–1.81 Å
Volume 37.1 Å³ per formula unit, formation energy −8 kJ/mol

NaVF4
Space group P2_1/c (No. 14), 24 atoms in the conventional cell
Cell: a = 7.852 Å, b = 5.263 Å, c = 7.512 Å, β = 101.22 °
Na ×4 at 0.6386 0.7844 0.3849; neighbours 6 F at 2.20–2.68 Å
V ×4 at 0.8277 0.2568 0.1991; neighbours 6 F at 1.86–1.98 Å
F ×4 at 0.8266 0.1323 0.4478; neighbours 2 V at 1.97 Å, 1 Na at 2.34 Å
F ×4 at 0.9599 0.5620 0.2946; neighbours 2 V at 1.95–1.97 Å
F ×4 at 0.6266 0.4552 0.1894; neighbours 1 V at 1.88 Å, 3 Na at 2.24–2.68 Å
F ×4 at 0.6928 0.9741 0.1195; neighbours 1 V at 1.86 Å, 2 Na at 2.20–2.34 Å
Volume 76.1 Å³ per formula unit, formation energy −1831 kJ/mol

Na2CdTl
Space group Pmm2 (No. 25), 4 atoms in the conventional cell
Cell: a = 3.292 Å, b = 5.207 Å, c = 5.927 Å
Na ×1 at 0.0000 0.0000 0.2876; neighbours 4 Na at 3.24–3.29 Å, 4 Tl at 3.29 Å, 4 Cd at 3.29–3.49 Å
Na ×1 at 0.0000 0.5000 0.9620; neighbours 4 Na at 3.24–3.29 Å, 4 Tl at 3.29–3.49 Å, 4 Cd at 3.29 Å
Tl ×1 at 0.5000 0.5000 0.4821; neighbours 2 Cd at 3.11 Å, 8 Na at 3.29–3.49 Å, 2 Tl at 3.29 Å
____________
The text goes on here.

Sione is committed to harm reduction, his first-hand experience of harm reduction in action has kept him safe on more than a few occasions and he is a champion for striving to ensure that people who use and inject drugs are treated with dignity and respect.

-- calculated results --
<<<
Relaxed crystal structures (calculated, machine-learned potential, ±0.05 eV per atom)

### Na4Zn3TiSiS5O24
Space group P1 (No. 1), 114 atoms in the conventional cell
Cell: a = 8.680 Å, b = 8.692 Å, c = 21.739 Å, α = 90.53 °, β = 90.28 °, γ = 119.81 °
Na: neighbours 5 to 9 O at 2.22–3.04 Å
Ti: neighbours 6 O at 1.72–2.14 Å
Zn: neighbours 5 to 6 O at 1.88–2.30 Å
Si: neighbours 4 O at 1.57–1.75 Å
S: neighbours 4 O at 1.44–1.52 Å
O: neighbours 0 to 1 S at 1.44–1.52 Å, 0 to 1 Zn at 1.88–2.30 Å, 0 to 3 Na at 2.22–3.04 Å, 0 to 1 Si at 1.57–1.75 Å, 0 to 1 Ti at 1.72–2.14 Å
Volume 474.3 Å³ per formula unit, formation energy -77.18 eV per formula unit

### Sm2PdIn8
Space group P4/mmm (No. 123), 11 atoms in the conventional cell
Cell: a = 4.617 Å, c = 11.987 Å
Sm ×2 at 0.0000 0.0000 0.6902; neighbours 12 In at 3.20–3.27 Å, 1 Pd at 3.71 Å, 5 Sm at 4.56–4.62 Å
In ×4 at 0.5000 0.0000 0.8753; neighbours 2 Pd at 2.75 Å, 7 In at 2.99–3.26 Å, 2 Sm at 3.20 Å
In ×2 at 0.5000 0.0000 0.5000; neighbours 4 Sm at 3.24 Å, 8 In at 3.26 Å
In ×2 at 0.5000 0.5000 0.6924; neighbours 8 In at 3.18–3.26 Å, 4 Sm at 3.27 Å
Pd ×1 at 0.0000 0.0000 0.0000; neighbours 8 In at 2.75 Å, 2 Sm at 3.71 Å
Volume 255.5 Å³ per formula unit, formation energy -6.36 eV per formula unit
Same arrangement of atoms: Dy2FeGa8, Lu2CoGa8, Sm2CoIn8, Tb2CoGa8

### Mg14CuTiO16
Space group Pmmm (No. 47), 32 atoms in the conventional cell
Cell: a = 4.192 Å, b = 8.418 Å, c = 8.477 Å
Mg ×1 at 0.0000 0.0000 0.5000; neighbours 6 O at 1.96–2.21 Å
Mg ×1 at 0.0000 0.5000 0.0000; neighbours 6 O at 1.97–2.16 Å
Mg ×2 at 0.5000 0.0000 0.2448; neighbours 6 O at 2.07–2.16 Å
Mg ×2 at 0.5000 0.5000 0.2436; neighbours 6 O at 2.07–2.17 Å
Mg ×2 at 0.5000 0.2453 0.0000; neighbours 6 O at 2.07–2.14 Å
Mg ×2 at 0.5000 0.2436 0.5000; neighbours 6 O at 2.05–2.16 Å
Mg ×4 at 0.0000 0.2432 0.2407; neighbours 6 O at 2.05–2.20 Å
Ti ×1 at 0.0000 0.5000 0.5000; neighbours 6 O at 2.00–2.10 Å
Cu ×1 at 0.0000 0.0000 0.0000; neighbours 6 O at 2.10–2.28 Å
O ×2 at 0.0000 0.2661 0.0000; neighbours 5 Mg at 1.97–2.10 Å, 1 Cu at 2.24 Å
O ×2 at 0.0000 0.2620 0.5000; neighbours 1 Ti at 2.00 Å, 5 Mg at 2.10–2.21 Å
O ×4 at 0.5000 0.2506 0.2515; neighbours 6 Mg at 2.10–2.13 Å
O ×1 at 0.5000 0.0000 0.0000; neighbours 4 Mg at 2.07 Å, 2 Cu at 2.10 Å
O ×1 at 0.5000 0.0000 0.5000; neighbours 6 Mg at 2.05–2.16 Å
O ×1 at 0.5000 0.5000 0.0000; neighbours 6 Mg at 2.07–2.14 Å
O ×1 at 0.5000 0.5000 0.5000; neighbours 2 Ti at 2.10 Å, 4 Mg at 2.16 Å
O ×2 at 0.0000 0.0000 0.2686; neighbours 5 Mg at 1.96–2.11 Å, 1 Cu at 2.28 Å
O ×2 at 0.0000 0.5000 0.2546; neighbours 1 Ti at 2.08 Å, 5 Mg at 2.10–2.16 Å
Volume 299.1 Å³ per formula unit, formation energy -94.54 eV per formula unit

### Sr5La2Cl16
Space group Cc (No. 9), 92 atoms in the conventional cell
Cell: a = 9.627 Å, b = 13.566 Å, c = 20.167 Å, β = 91.57 °
Sr ×4 at 0.4977 0.5452 0.8857; neighbours 8 Cl at 2.89–3.51 Å
Sr ×4 at 0.7121 0.7617 0.7555; neighbours 8 Cl at 2.83–3.54 Å
Sr ×4 at 0.7388 0.7334 0.2344; neighbours 7 Cl at 2.90–3.02 Å
Sr ×4 at 0.7272 0.7510 0.4737; neighbours 8 Cl at 2.86–3.31 Å
Sr ×4 at 0.5119 0.9809 0.1226; neighbours 7 Cl at 2.87–3.10 Å
La ×4 at 0.9753 0.9513 0.1024; neighbours 7 Cl at 2.78–3.05 Å
La ×4 at 0.4853 0.9771 0.8828; neighbours 8 Cl at 2.83–3.05 Å
Cl ×4 at 0.9776 0.8772 0.2454; neighbours 3 Sr at 2.94–3.02 Å, 1 La at 3.05 Å
Cl ×4 at 0.4797 0.6280 0.4755; neighbours 1 La at 2.78 Å, 2 Sr at 2.91–2.97 Å
Cl ×4 at 0.9632 0.6855 0.7065; neighbours 3 Sr at 2.83–2.91 Å
>>>
(end of the data)

Sione is particularly interested in working to effect structural change at the policy level, while involving those with current lived experience. He is also interested in how the knowledge and our understanding of injecting drug us and drug treatment is constructed in society and wonders who it really benefits.